
The Osteoporosis Self-assessment Tool (OST) is a clinical instrument designed to select patients at risk of osteoporosis, who would benefit from a bone mineral density measurement. The OST only takes into account the age and weight of the subject. It was developed for Asian women and later validated for European and North American white women. The performance of the OST in a sample of 4343 women from Greater Mendoza, a large metropolitan area of Argentina, was assessed. Dual X-ray absorptiometry (DXA) scans of lumbar spine and hip were obtained. Patients were classified as either osteoporotic ( ) or nonosteoporotic ( ) according to their lowest T-score at any site. Osteoporotic patients had lower OST scores ( ). A receiver operating characteristic (ROC) curve showed an area under the curve of 71% ( ), with a sensitivity of 83.7% and a specificity of 44% for a cut-off value of 2. Positive predictive value was 52% and negative predictive value was 79%. The odds ratio for the diagnosis of osteoporosis was 4.06 (CI95 3.51 to 4.71; ). It is concluded that the OST is useful for selecting postmenopausal women for DXA testing in the studied population.

1. Introduction

Osteoporosis is a systemic skeletal disorder characterized by low bone strength (arising from both low bone mass and microarchitectural deterioration), which increases the risk of fractures. Osteoporosis is a major public health problem and an important contributor to the global burden of noncommunicable disease [1].

Currently the recommended method for the diagnosis of osteoporosis is bone mineral density (BMD) measurement by dual-energy X-ray absorptiometry (DXA) [2]. According to the World Health Organization criteria, osteoporosis is operationally defined “as a BMD that lies 2.5 standard deviations or more below the average value for young healthy women.” [2].

Since, due to cost and availability, DXA scans are not recommended for screening purposes, several tools based on known clinical risk factors have been developed to identify those patients with high risk of osteoporosis, in whom actual BMD testing would be most useful in terms of diagnosis, treatment, and followup [3, 4]. Some of these clinical tools, or aids in decision making, include many factors, making calculation of risk cumbersome [5, 6]. Arguably the simplest decision rule is the Osteoporosis Self-assessment Tool (OST) which only takes into account body weight and age, which in adult populations are, respectively, related inversely and directly to the risk of osteoporosis [7].

The OST was developed for predicting risk of femoral neck T-score at or below 2.5 in Asian postmenopausal women [8] and later validated for Caucasian European and US postmenopausal women [9]. In these populations, the performance of the OST was similar to those of more complex clinical risk assessment tools [3, 1012] Although a related tool, called OsteoRisk, has been validated for Latin American postmenopausal women [13], no direct assessment of the OST has been yet performed in this region.

The current prevalence of osteoporosis and the incidence of osteoporotic fractures in Latin America are similar to those of Southern Europe [1416], but lower than those of Northern Europe and the United States [1, 2]. However, a significant increase in the incidence of osteoporotic fractures is expected to occur in Latin America in the next few years, according to a World Health Organization report [2]. This highlights the need for improving clinical assessment and selection of women for BMD testing.

In this report, the performance of the OST in a sample of postmenopausal women from western Argentina was assessed.

2. Materials and Methods

2.1. Participants

The province of Mendoza in Western Argentina has a population of 1,742,000 inhabitants according to the 2010 census [17]. About 62% of the population lives in Greater Mendoza, the fourth largest metropolitan area of the country, which includes about 133,000 women aged 50 years or older. The current sample included 4343 women referred to the Bone Densitometry Unit of the Nuclear Medicine School for a first (diagnostic) DXA scan of lumbar spine and hip. Women with Paget’s disease, primary hyperparathyroidism, or severe hip osteoarthritis were excluded.

The research protocol was reviewed and approved by the Committee of Teaching and Research of the Nuclear Medicine School. The study was planned and conducted in full accordance with the current version (2008) of the Declaration of Helsinki.

2.2. Measurements and Procedures

The height and weight of each patient were measured while she stood without shoes, wearing light clothing. The body mass index (BMI) was calculated as her weight in kg divided by her height in m squared (kg/m2).

Patients were asked about previous fragility fractures, glucocorticoid, estrogen or bisphosphonate treatment, a diagnosis of rheumatoid arthritis, a history of hip fracture or DXA diagnosis of osteoporosis in their parents, smoking status, alcohol intake and physical activity. Calcium intake, was assessed through a Spanish version of the food frequency questionnaire developed and validated by Magkos et al. [18], using Argentine food composition tables for the calcium content of each item included [19].

DXA scans of the lumbar spine (L1–L4) and one hip (usually the left) were performed using a Lunar Prodigy equipment (GE Healthcare Lunar, Madison, WI). Measurements were performed by one of two technicians, both of whom were certified by the International Society for Clinical Densitometry. Stability of the bone densitometer throughout the study (in vitro long-term precision) was checked through daily measurement of a spine phantom according to the manufacturer. Short-term in vivo precision was estimated by DXA scans repeated after repositioning the patient, with two measures at each site in 30 patients, according to the International Society for Clinical Densitometry Official Positions 2007 [20].

Phantom measurements showed stability of the DXA equipment throughout the study, with a coefficient of variation of 0.5%. The combined in vivo precision for both technicians was 1.5% for the lumbar spine, 1.8% for the femoral neck, and 1.4% for the total hip.

What follows is a data listing that someone left in the text.
'''
Calculated proton affinities (isolated molecules, 298.15 K, from a machine-learned potential, ±0.02 eV)

**CC(=O)CSSCCF**

ion formed        atom  proton affinity (eV)
CC(=[OH+])CSSCCF  O     9.066
CC(=O)CS[SH+]CCF  S     8.587
CC(=O)C[SH+]SCCF  S     8.505

**CC(=O)NCSSCN**

ion formed         atom  proton affinity (eV)
CC(=O)NCSSC[NH3+]  N     10.031

**CCCSSCC(=O)O**

ion formed         atom  proton affinity (eV)
CCCSSCC(O)=[OH+]   O     8.676
CCC[SH+]SCC(=O)O   S     8.632
CCCS[SH+]CC(=O)O   S     8.391
CCCSSCC(=O)[OH2+]  O     7.941

**CCCSSCC(F)F**

ion formed       atom  proton affinity (eV)
CCC[SH+]SCC(F)F  S     8.421
CCCS[SH+]CC(F)F  S     8.202

**CCCSSCCC#N**

ion formed      atom  proton affinity (eV)
CCC[SH+]SCCC#N  S     8.507
CCCSSCCC#[NH+]  N     8.376
CCCS[SH+]CCC#N  S     8.100

**CCSSC**

ion formed  atom  proton affinity (eV)
CC[SH+]SC   S     8.436
CCS[SH+]C   S     8.408

* * *

Calculated tautomeric equilibria (isolated molecules, 298.15 K, ±0.02 eV)

tautomer A	tautomer B	ΔH (A to B) (eV)	ΔG (A to B) (eV)
O=C(O)C(O)C=CC(F)F	O=C(C=CC(F)F)C(O)O	0.623	0.597
O=C(O)C(O)C=CC(F)F	OC(O)=C(O)C=CC(F)F	0.796	0.782
O=C(O)C(O)C=CCc1ccccc1	OC(=CC=Cc1ccccc1)C(O)O	0.680	0.665
O=C(O)C(O)C=CCc1ccccc1	O=C(CC=Cc1ccccc1)C(O)O	0.520	0.495
O=C(O)C(O)C=CCc1ccccc1	O=C(C=CCc1ccccc1)C(O)O	0.501	0.493
O=C(O)C(O)C=CCc1ccccc1	OC(O)=C(O)CC=Cc1ccccc1	0.914	0.889
O=CC=CC(O)C(=O)O	O=CCC=C(O)C(=O)O	-0.203	-0.276
O=CC=CC(O)C(=O)O	O=C(O)C(=O)CC=CO	0.026	-0.042
O=CC=CC(O)C(=O)O	O=CC=CC(=O)C(O)O	0.659	0.570
O=CC=CC(O)C(=O)O	O=CC=CC(O)=C(O)O	0.549	0.521

* * *

## Electron affinities of radicals, computed (isolated molecules, 298.15 K, machine-learned potential, ±0.5 kcal/mol)

| radical | anion | electron affinity (kcal/mol) |
| --- | --- | --- |
| CC(=O)[CH]NC(=O)CS | CC(=O)[CH-]NC(=O)CS | 46.6 |
| CC(=O)CNC(=O)[CH]S | CC(=O)CNC(=O)[CH-]S | 47.1 |
| [CH2]C(=O)CNC(=O)CS | [CH2-]C(=O)CNC(=O)CS | 55.5 |
| CC(=O)CNC(=O)C[S] | CC(=O)CNC(=O)C[S-] | 65.5 |
| CC(=O)C[N]C(=O)CS | CC(=O)C[N-]C(=O)CS | 79.1 |
'''

Patients were classified as normal, osteopenic, or osteoporotic according to the World Health Organization criteria [2], based on the lowest T-score at the lumbar spine, the femoral neck, or the total hip. Reference values were taken from the National Health and Nutrition Examination Survey (NHANES III), which is the recommended reference database for Argentine patients [21].

The OST score was calculated as 0.2 (weight in kg − age in years) and rounded up to the closest integer. For example, a 64-year-old woman weighing 50 kg has an OST score of , which would be rounded up to −3, and a 52-year-old woman weighing 67 kg has an OST score of .

Since diagnosis of osteoporosis by DXA is based on a T-score at −2.5 or below at any of the recommended sites (lumbar spine, femoral neck, or total hip), the lowest T-score was taken to dichotomously assign each result to a nonosteoporotic or osteoporotic group.

2.3. Statistical Analysis

Data were analyzed with the commercial statistical software Prism 5.04 for Windows and InStat3 (GraphPad, San Diego, CA). The D’Agostino and Pearson Omnibus Normality test was routinely used to assess whether data departed significantly from a Gaussian distribution. If this was the case, data are presented as median (25–75 interquartile range). Otherwise, data are expressed as mean ± standard deviation. Comparison of OST scores between women with a DXA diagnosis of osteoporosis (T-score of −2.5 and below at any site) and those without it was performed with Mann-Whitney’s test. Simple linear regression was employed to assess the relationship between OST score and the lowest T-score for each patient (lumbar spine, femoral neck, or total hip). A receiver operating characteristic (ROC) curve was used to assess the area under the curve (AUC), sensitivity, and specificity. Negative and positive predictive values were calculated. The diagnostic odds ratio was calculated by Chi-square test, and results are displayed as mean (95% confidence interval = CI95). Significance level was set at 0.05.

3. Results and Discussion

The characteristics of the sample are shown in Table 1. Out of 4,343 patients, a total of 2,513 women were classified as nonosteoporotic while the remainder 1,830 women were classified as osteoporotic.

Among the main risk factors detected, other than advanced age or low weight, low calcium intake (less than 1000 mg/day) was found in 70% of women, essentially corroborating the result of a previous study in the same population [22]. Fragility fractures were recalled in 16,5% of the patients, sedentarism in 15%, a family history of osteoporosis in 10%, long-term glucocorticoid therapy in 6.2%, and rheumatoid arthritis in 1.8%. Twelve percent of the patients were cigarette smokers at the time of the study, but high alcohol intake was reported by less than 1%.

In Table 2 the absolute number and the proportion of women whose T-score was at −2.5 or below at the lumbar spine, the femoral neck, the total hip, or a combination of two or all three sites are shown. Of the 1,830 women with diagnosis of osteoporosis, T-scores of −2.5 or below were found in 1,207 at the lumbar spine, in 569 at the femoral neck, and in 1063 at the total hip. These figures correspond to the total number of patients with T-scores at −2.5 or below at each site. For example, the figure of 1,207 for the lumbar spine includes 557 women with T-score at −2.5 or below at the lumbar spine only, plus 125 women with T-score at −2.5 or below at both lumbar spine and femoral neck, plus 266 women with T-score at −2.5 or below at both lumbar spine and total hip plus 259 women with T-score at −2.5 or below at lumbar spine, femoral neck and total hip.

For the whole group, OST scores ranged from –11 to +15 (−11 to 7 in osteoporotic and −7 to 15 in nonosteoporotic women). Women with a diagnosis of osteoporosis had significantly lower OST scores than those without it. Median OST scores were, respectively, 0.0 (−2 to +2) versus 2.0 (0.0 to 4.0); .

The result of the ROC analysis is shown in Figure 1. AUC was 0.71 ( ). Table 3 displays sensitivity and specificity for cut-off values from –3 to 3. For an OST score cut-off value of 2, the positive predictive value was 52% and the negative predictive value was 79% in the present sample.

Figure 2 displays OST scores versus lowest T-scores for the entire sample, showing a significant linear relationship between OST scores and lowest T-scores ( ). If women with an OST score of 2 or lower are considered at high risk, and those above 2 are deemed at low risk, the unadjusted odds ratio for a diagnosis of osteoporosis by DXA of the high risk group versus the low risk group is 4.06 (CI95 3.51 to 4.71).

The AUC obtained from a ROC analysis can range (expressed as a percentage) from 0 to 100, with 50 being the line of identity. Since sensitivity and specificity are both independent of disease prevalence, the same applies to the AUC [23]. AUC at or above 70% are deemed acceptable for a screening test. In the present study, the AUC was 71%.

The sensitivity and specificity of any given test vary inversely according to the chosen cut-off value. In previous reports, reviewed by Rud et al. [9], the sensitivity of the OST for prediction of T-scores at −2.5 or below for any region (lumbar spine, femoral neck, or total hip) has a median of 86% (range of 53% to 95%) in white women and 82% (range 79% to 82%) in Asian women. In the present study, using a cut-off value of 2, the sensitivity in Argentinian women was 83.7%, which is intermediate between the medians for white and Asian women.

On the other hand, the specificity of the OST for any site has a median of 40% (range 34% to 72%) for white women but a higher median, of 64% (range 60% to 78%), for Asian women [9]. The estimated specificity in the present study with a cut-off at 2 was 44%, closer to the specificity for white women than for Asian women.

The reason why values of sensitivity and particularly the specificity for Argentinian women were between those for white and Asian women is not clear, but it may be related to the fact that about 80% of the Argentine population has European ancestry, with minor but significant contributions from other ethnic groups [24].

One limitation of this study concerns whether the sample is representative of Mendoza’s postmenopausal women. Participants referred by their physicians for BMD measurement might have more risk factors than postmenopausal women in the general population. In a recent prospective study of 720 postmenopausal women undergoing their first DXA scan, 44% were at or above 65 years of age. Of those below that age, 55% had at least one risk factor (F. D. Saraví, unpublished data).

Another reason why the sample may not accurately depict the general population of postmenopausal women of Great Mendoza is socioeconomic status and educational level. Recent estimates place the fraction of the population below the poverty line at about 10% for Argentine urban areas [25]. Additionally, according to official statistics, 37% of the population does not have health insurance [26]. Although poor women or those without health insurance can still get a DXA scan through agreements between our center and the public hospital system, in practice their access is limited. These women may differ from the ones included in the present study on their educational level, nutrition, lifestyle, and prevalence of osteoporosis.

There are several clinical instruments for the assessment of the risk of osteoporosis. Most of them consider additional factors other than age and weight, for example, the ABONE (age, bulk, No estrogen) [27]; the Osteoporosis Risk Assessment Instrument (ORAI) [5], which incorporates age range, body weight (dichotomously), and estrogen therapy; the Simple Calculated Osteoporosis Risk Estimation (SCORE), which includes race other than black, rheumatoid arthritis, nontraumatic fractures, age, weight, and estrogen therapy [28]; and the Osteoporosis Index of Risk (OSIRIS), which takes into account body weight, age, history of nontraumatic fractures, and estrogen therapy [29].

Comparisons of these instruments have been performed by several researchers. Geusens et al. [30] found that OST predicted bone mass equally well than ORAI and SCORE in women from the United States and the Netherlands. Similarly, a comparison performed in a large sample of Belgian women found that OST “performed as well as the more complex risk assessment indices (SCORE, ORAI, and OSIRIS) in identifying women at low risk of osteoporosis” [11]. In a 2004 review article, Wehren and Siris also stated that OST, “the simplest of the instruments, performs as well as more complex tools” [3]. Essentially the same was found in a study of 986 postmenopausal Moroccan women [31]. In a study of Canadian women, the performance of OST was as good as that of ORAI [5]. In a systematic review, it is stated that OST shows higher accuracy than ORAI and SCORE concerning the “any region” BMD target. The authors noted, however, that overall “accuracy is similar in white women, albeit the trade-off between sensitivity and specificity may differ between OST and comparator CDRs” (Clinical Decision Rules) [12]. A very recent publication compared OST, ORAI, and ABONE and reported that OST performed best in US white women [32]. In the American College of Preventive Medicine Position Statement on screening for osteoporosis it is stated about the OST, “The simplicity of this screening tool and its validation in both genders and in various races account for its popularity and widespread use in selecting patients for confirmatory BMD testing” [4].

4. Conclusions

In the studied sample of postmenopausal women from Mendoza, Argentina, the OST showed a performance comparable to that reported for European and US white women. The overall performance of the OST was adequate for a clinical screening method simple enough to be used both by patients and physicians. Of course, its use does not preclude careful consideration of other clinical risk factors for osteoporosis.

Conflict of Interests

The author declares no conflict of interests.


The skills and dedication of technicians Angelica Andrada and Patricia Ortiz are gratefully acknowledged. Technician Olga Riveros prepared the database. Ms. Riveros contribution was made possible through a scholarship granted by the Faculty of Medical Sciences of the National University of Cuyo.